Equipment Lists

Pasted in at this point: a table of results
____________
Deprotonation enthalpies of C=Cc1ccc(S)c(C=C)c1, computed (gas phase, 298.15 K, ±2 kJ/mol)

| ion formed | atom | deprotonation enthalpy (kJ/mol) |
| --- | --- | --- |
| C=Cc1ccc([S-])c(C=C)c1 | S | 1394.6 |

* * *

# Bonds broken and formed, computed (isolated molecules, 298.15 K, bond dissociation enthalpies in kcal/mol, from a machine-learned potential, ±0.5 kcal/mol)

C#CCc1ncccn1 + OO → Oc1ncccn1 + C#CCO: ΔH -59.6 kcal/mol
  broken: C-C in C#CCc1ncccn1 88.9, O-O in OO 50.1
  formed: C-O in Oc1ncccn1 118.0, C-O in C#CCO 80.6

* * *

Reaction enthalpies from bond strengths, computed (gas phase, 298.15 K, bond dissociation enthalpies in kcal/mol, machine-learned potential, ±0.4 kcal/mol)

NC1CCN(Br)C1 + [H][H] (hydrogen) -> Br (hydrogen bromide) + NC1CCNC1: ΔH -29.2 kcal/mol
  broken: Br-N in NC1CCN(Br)C1 45.3, H-H in [H][H] (hydrogen) 104.1
  formed: Br-H in Br (hydrogen bromide) 87.2, N-H in NC1CCNC1 91.4
____________
-- end --


1. First Aid Kit – This item can and should be made by the Scout himself. Although a purchased kit could make a good start. It should include:

  • Adhesive bandages (6)
  • Sterile Gauze 4 X 4 (2)
  • Tape small roll (1)
  • Moleskin 3 X 6 (1)
  • Soap (1)
  • Antiseptic Tube (1)
  • Scissors (1)
  • Latex Gloves (1)
  • Mouth Barrier (1)
  • Eye Protection (1)
  • Pencil & Paper (1)

All items can be stored in a plastic Zip lock bag to keep them dry.

2. Pocket Knife – Blades over 6 inches are disallowed. Swiss army or Leatherman/Gerber type tool. Pay a little more now could mean not having to buy another one.

The piece is interrupted here by calculated results:
=====
**Calculated reaction enthalpies from bond strengths (gas phase, 298.15 K, bond dissociation enthalpies in kJ/mol, machine-learned potential, ±2 kJ/mol)**

C#CCOC(=O)CN + S (hydrogen sulfide) → NS + C#CCOC(C)=O; broken N-C in C#CCOC(=O)CN 344.8, S-H in S (hydrogen sulfide) 380.5; formed N-S in NS 278.6, C-H in C#CCOC(C)=O 412.4; ΔH 725.3 - 691.0 = 34.3 kJ/mol

C#CCOC(=O)CO + N (ammonia) → C#CCN (aminomethylacetylene) + O=C(O)CO; broken C-O in C#CCOC(=O)CO 323.8, N-H in N (ammonia) 448.6; formed C-N in C#CCN (aminomethylacetylene) 308.8, O-H in O=C(O)CO 471.0; ΔH 772.4 - 779.8 = -7.4 kJ/mol

C=C(C)CC(=O)OCC + N (ammonia) → C=C(C)N + CCOC(C)=O (ethyl acetate); broken C-C in C=C(C)CC(=O)OCC 393.4, N-H in N (ammonia) 448.6; formed C-N in C=C(C)N 422.8, C-H in CCOC(C)=O (ethyl acetate) 412.0; ΔH 842.0 - 834.8 = 7.2 kJ/mol
=====
Back to the piece.

3. Extra Clothing – depending on the time of year the location of the outing and the activity. Use common sense, but in Colorado, consider a jacket, gloves, and a hat.

4. Rain Gear – A lightweight waterproof jacket is best. This item also doubles as an extra piece of clothing. A poncho is also a good rain jacket it may be a bit on the large side. A poncho can also double as a shelter. A LARGE trash bag also works well for many uses to include a rain jacket.

5. Water bottle – Your bottle should hold at least 1 Quart. Write you name on it.

6. Flashlight – Or headlamp with spare batteries.

7. Food – A small bag of gorp, a few pieces of hard candy, a few crackers and a packet of drink mix. In the winter time, add a small cup and some soup mix with some rice.

8. Fire Starter – a small disposable lighter is the best it can provide 100s of lights and even when the fuel is all gone the lighter will still provide a spark that can be used to start a fire. Once wet it can be dried and used again and again.

9. Sun Protection – Always carry (and use) a small bottle of sun screen.

10. Map and Compass – Self explanatory.


  1. Troop (green) or Camp T-Shirts
  2. Handkerchiefs
  3. Socks (3-5 pair)
  4. Sweater or jacket
  5. Swim trunks
  6. Raincoat or poncho
  7. Underwear
  8. Hiking shoes and tennis shoes
  9. Bath towel and soap with dish
  10. Shower shoes/ Flip Flops
  11. Toothbrush and toothpaste
  12. Comb or brush
  13. Plate, bowl, CUP (carried at all times), eating utensils.
  14. Brimmed hat for sum
  15. Water bottle/canteen
  16. Sleeping bag
  17. Cot or sleeping pad
  18. Flashlight (extra batteries)
  19. Compass
  20. Tent, a minimum of two boys per tent
  21. Sleeping garments: Polypro is BETTER THAN COTTON even inside sleeping bag
  22. Boy Scout Handbook
  23. Notebook paper and pencil or pen
  24. Quick-Dri pants (NO COTTON jeans, sweats, Scout pants, etc.)
  25. Insect repellent (NO AEROSOL cans)
  26. Hat or cap
  27. Sunscreen
  29. Pocket knife (tot’n chip)
  30. Sun glasses, lip salve, suntan lotion (all required)
  31. Gear sack or pack to put it all in.
  32. Day pack (with 10 Essentials)

* All clothing and equipment should be clearly marked with your name and troop number. DO NOT BRING VALUABLES TO CAMP!

WINTER CAMPING LIST and more information on Winter Camping